Civil and Environmental Engineering
First Advisor
Aemal Khattak
Date of this Version
Spring 5-4-2023
Document Type
What follows is a table of results that someone left in the article.
=====
## Relaxed crystal structure (calculated, machine-learned potential, ±3 kJ/mol per atom)

PtN4Cl5O
Space group P2_1/c (No. 14), 44 atoms in the conventional cell
Cell: a = 12.101 Å, b = 6.819 Å, c = 11.574 Å, β = 97.70 °
Pt ×4 at 0.2175 0.7910 0.4162; neighbours 2 N at 1.87–1.90 Å, 3 Cl at 2.28–2.36 Å
N ×4 at 0.1550 0.9066 0.5392; neighbours 1 Cl at 1.65 Å, 1 Pt at 1.87 Å
N ×4 at 0.2400 0.5159 0.4243; neighbours 1 Cl at 1.67 Å, 1 Pt at 1.90 Å
N ×4 at 0.0986 0.3878 0.4595; neighbours 1 O at 1.10 Å
N ×4 at 0.4748 0.3018 0.2506
Cl ×4 at 0.0331 0.7133 0.3355; neighbours 1 Pt at 2.36 Å
Cl ×4 at 0.2375 0.9852 0.2577; neighbours 1 Pt at 2.30 Å
Cl ×4 at 0.3979 0.8589 0.4896; neighbours 1 Pt at 2.28 Å
Cl ×4 at 0.2294 0.0151 0.6513; neighbours 1 N at 1.65 Å
Cl ×4 at 0.3507 0.1021 0.9921; neighbours 1 N at 1.67 Å
O ×4 at 0.0824 0.2489 0.4113; neighbours 1 N at 1.10 Å
Volume 236.6 Å³ per formula unit, formation energy 873 kJ/mol


## Relaxed crystal structure (computed, machine-learned potential, ±0.05 eV/atom)

### CeRhGa
Space group Pnma (No. 62), 12 atoms in the conventional cell
Cell: a = 7.430 Å, b = 4.602 Å, c = 6.895 Å
Ce ×4 at 0.4718 0.2500 0.6775; neighbours 6 Rh at 2.94–3.74 Å, 6 Ga at 3.14–3.22 Å, 8 Ce at 3.39–5.03 Å
Ga ×4 at 0.8091 0.2500 0.3902; neighbours 4 Rh at 2.52–2.62 Å, 6 Ce at 3.14–3.22 Å
Rh ×4 at 0.1460 0.2500 0.4346; neighbours 4 Ga at 2.52–2.62 Å, 6 Ce at 2.94–3.74 Å, 2 Rh at 3.29 Å
Volume 59.0 Å³ per formula unit, formation energy -0.904 eV/atom
=====
The article goes on here.
Camenzind, J. (2023). Safety and Operational Assessment of Rural Free Right-Turn Ramp Intersections [Master's thesis, University of Nebraska-Lincoln].
Free right-turn (FRT) ramps are alternative right-turn lane designs for intersecting highways. As of 2023, 79 FRT ramps exist at 68 rural highway intersections in Nebraska. FRT ramps may be located on three-legged or four-legged intersections and may be on the minor, the major, or both minor and major approaches of the same intersection.
This research compared the 68 rural FRT intersections to 24 similar non-FRT rural intersections to identify differences in crash frequency and crash rate and tested for statistical significance using a two-sample t-test. Crash data were obtained for the ten- year period of 2010-2019, with a focus on crashes reported within a quarter mile of each intersection leg. Forty different comparisons were made between the FRT and non-FRT intersections, testing varying intersection legs, AADT, and location of the FRT ramp on the major, minor, or both approaches. The results of this analysis indicated a lack of any statistically significant difference in crash frequency or crash rate among the rural FRT ramp and rural non-FRT intersections.
In addition to the safety analysis, a conflict analysis was conducted to analyze the vehicle interactions between right-turning vehicles at the FRT ramp intersections and non-FRT intersections. Miovision Scout video recording equipment was used to record the traffic conflicts over 72 hours at six FRT intersections of varying AADT and the number of intersection legs. Six non-FRT intersections were paired with the FRT intersections and the conflict experienced by right-turn movement on the same approach as its FRT counterpart was observed. The conflict analysis showed that non-FRT right- turns experienced higher conflicts per 1000 entering right-turning vehicles than the FRT ramp intersections.
It was concluded that the presence of FRT ramps at rural intersections does not affect the crash frequency or crash rate experienced. It was also concluded that conflict is reduced between right-turning vehicles and other traffic present at the intersection when an FRT ramp is present, especially compared to non-FRT intersections where no exclusive right-turn lane is present on the major approach. It is recommended that future research assess additional operational benefits of FRT ramps, such as delay and travel time.
Advisor: Aemal Khattak
Included in
Civil Engineering Commons, Other Civil and Environmental Engineering Commons, Transportation Engineering Commons
A THESIS Presented to the Faculty of The Graduate College at the University of Nebraska In Partial Fulfillment of Requirements For the Degree of Master of Science, Major: Civil Engineering, Under the Supervision of Professor Aemal Khattak. Lincoln, Nebraska: May, 2023
Copyright © 2023 Jonathon Camenzind